To do:
Copy the lines below from the one with "CsW2O6, RbW2O6" on.

Input:
+++
Crystal structure (computed, machine-learned potential, ±1.2 kcal/mol per atom)

### Ta2H15N6Cl7
Space group Cc (No. 9), 120 atoms in the conventional cell
Cell: a = 11.036 Å, b = 19.978 Å, c = 6.893 Å, β = 92.55 °
Ta ×4 at 0.0081 0.9724 0.9941; neighbours 5 N at 2.00–2.46 Å, 2 Cl at 2.36–2.47 Å
Ta ×4 at 0.9948 0.8391 0.2515; neighbours 2 N at 1.91–1.93 Å, 4 Cl at 2.37–2.52 Å
H ×4 at 0.6885 0.6055 0.2359; neighbours 1 N at 1.03 Å
H ×4 at 0.7440 0.6761 0.1404; neighbours 1 N at 1.02 Å
H ×4 at 0.7382 0.6669 0.3811; neighbours 1 N at 1.02 Å
H ×4 at 0.8373 0.6211 0.2588; neighbours 1 N at 1.04 Å
H ×4 at 0.8959 0.6052 0.7544; neighbours 1 N at 1.02 Å
H ×4 at 0.0035 0.9071 0.6585; neighbours 1 N at 1.02 Å
H ×4 at 0.9830 0.8403 0.8670; neighbours 1 N at 1.02 Å
H ×4 at 0.1282 0.9372 0.3307; neighbours 1 N at 1.03 Å
H ×4 at 0.9886 0.5885 0.9480; neighbours 1 N at 1.03 Å
H ×4 at 0.9898 0.5390 0.7537; neighbours 1 N at 1.04 Å
H ×4 at 0.0446 0.6178 0.7412; neighbours 1 N at 1.02 Å
H ×4 at 0.1507 0.6261 0.2658; neighbours 1 N at 1.04 Å
H ×4 at 0.2719 0.6435 0.1366; neighbours 1 N at 1.02 Å
H ×4 at 0.2233 0.7008 0.2887; neighbours 1 N at 1.02 Å
H ×4 at 0.2884 0.6296 0.3751; neighbours 1 N at 1.02 Å
N ×4 at 0.7518 0.6430 0.2530; neighbours 4 H at 1.02–1.04 Å
N ×4 at 0.0158 0.9544 0.7098; neighbours 1 H at 1.02 Å, 2 Ta at 2.00–2.09 Å
N ×4 at 0.0358 0.9297 0.3278; neighbours 1 H at 1.03 Å, 3 Ta at 1.93–2.46 Å
N ×4 at 0.9895 0.8695 0.9880; neighbours 1 H at 1.02 Å, 2 Ta at 1.91–2.07 Å
N ×4 at 0.9800 0.5882 0.7981; neighbours 4 H at 1.02–1.04 Å
N ×4 at 0.2340 0.6505 0.2676; neighbours 4 H at 1.02–1.04 Å
Cl ×4 at 0.7179 0.6829 0.7705; neighbours 1 Ta at 2.50 Å
Cl ×4 at 0.9992 0.5660 0.2619
Cl ×4 at 0.0005 0.7802 0.5750; neighbours 1 Ta at 2.52 Å
Cl ×4 at 0.9875 0.7267 0.1030; neighbours 1 Ta at 2.47 Å
Cl ×4 at 0.2312 0.9743 0.0355; neighbours 1 Ta at 2.47 Å
Cl ×4 at 0.2819 0.6576 0.7866; neighbours 1 Ta at 2.37 Å
Cl ×4 at 0.7957 0.9881 0.9919; neighbours 1 Ta at 2.36 Å
Volume 379.6 Å³ per formula unit, formation energy -522 kcal/mol

-----

# Relaxed crystal structures (calculated, ±0.03 eV per atom)

### Cs2CuF4
Space group I4/mmm (No. 139), 14 atoms in the conventional cell
Cell: a = 4.294 Å, c = 14.012 Å
Cs ×4; neighbours 9 F at 2.97–3.07 Å
Cu ×2; neighbours 6 F at 1.89–2.15 Å
F ×4; neighbours 1 Cu at 1.89 Å, 5 Cs at 3.04–3.07 Å
F ×4; neighbours 2 Cu at 2.15 Å, 4 Cs at 2.97 Å
Volume 129.2 Å³ per formula unit, formation energy -17.83 eV per formula unit
Same arrangement of atoms: Eu2TiO4, K2MgF4, Tl2UO4, Ba2SnO4

### Cs2CuF6
Space group I4/mmm (No. 139), 18 atoms in the conventional cell
Cell: a = 6.107 Å, c = 9.217 Å
Cs ×4; neighbours 12 F at 3.08–3.18 Å
Cu ×2; neighbours 6 F at 1.78–1.90 Å
F ×8; neighbours 1 Cu at 1.78 Å, 4 Cs at 3.18 Å
F ×4; neighbours 1 Cu at 1.90 Å, 4 Cs at 3.08 Å
Volume 171.9 Å³ per formula unit, formation energy -18.34 eV per formula unit
Same arrangement of atoms: Cs2AgF6, Rb2CrF6, K2CrF6, Cs2CrF6

### CsCu2F6
Space group Fd-3m (No. 227), 72 atoms in the conventional cell
Cell: a = 10.112 Å
Cs ×8; neighbours 18 F at 3.11–3.62 Å
Cu ×16; neighbours 6 F at 1.91 Å
F ×48; neighbours 2 Cu at 1.91 Å, 3 Cs at 3.11–3.62 Å
Volume 129.2 Å³ per formula unit, formation energy -18.04 eV per formula unit
Same arrangement of atoms: CsOs2O6, CsW2O6, RbW2O6

### CsCu2F5
Space group P2_1/c (No. 14), 32 atoms in the conventional cell
Cell: a = 7.098 Å, b = 7.328 Å, c = 11.015 Å, β = 122.16 °
Cs ×4; neighbours 12 F at 2.92–3.76 Å
+++

Result:
Same arrangement of atoms: CsOs2O6, CsW2O6, RbW2O6

### CsCu2F5
Space group P2_1/c (No. 14), 32 atoms in the conventional cell
Cell: a = 7.098 Å, b = 7.328 Å, c = 11.015 Å, β = 122.16 °
Cs ×4; neighbours 12 F at 2.92–3.76 Å